View Full Version : Really need some support. Please help me

30-04-10, 19:24
Hi everyone,

I dont post much but everyone here seems lovely and I just need some advice.

I'm a 24 year old girl and I have health anxiety. In all I'm pretty health, never had any major problems. The only thing I do have is a very upsetting condition called AGA - for those who don't know it's the female version of male pattern baldness. My hair gets thinner all the time and I know I will need a wig eventually. Its unusual to get it this young but it can happen and I've been unlucky. I recently grew a lot of it back using minoxidil but it seems to be falling out again now, even though I'm still treating it. I really feel miserable about how I look and it just makes me anxious and sad.

On top of that comes the health anxiety. I always think something is seriously wrong. So far this year I had a rash on my nipple which I thought was pagets disease, then this odd feeling in my breast which turned out to be an anxiety symptom, then this week the glands in my groin have been hugely swollen and I thought it was cancer - they still aren't right but I think it's because I pulled a muscle doing a class.

Once one symptom goes I think - well, nothing can be as bad as that, and then another one comes and it's worse. I feel like I'm in a constant viscious circle of thinking I'm really poorly. And the hair problem is very real and just makes me feel low.

I just dont know what to do anymore. I worry about everything and I just want to snap out of this. Does anyone have any advice? I just feel really lost. :weep:

30-04-10, 19:33
Hi karly not sure what advice to give you hun, we all suffer in our own way and my way of dealing with stuff is to read on here and then use a bit of mind over matter which is hard in itself but sometimes the support i get from this site helps me to do that.
Am so sorry to hear about AGA but if the stuff you were using was helping to grow it back then just keep trying, its better to try than to give in xxxx

30-04-10, 22:01
Hello karlyo,

I am so sorry you are suffering from AGL, and I can understand how this must dent your self esteem, and make you feel so miserable; it is especially disheartening when promising products fail to deliver. Coming to terms with an upsetting condition which has a profound psychological impact is extremely difficult, and I wonder if you have had any counselling, or if there are any support groups which you might find helpful. You have mentioned that eventually you will have to wear a wig, and I am sure the thought of this at the moment is upsetting, but I do know there are some that look amazing, and once you have taken that first step you might be surprised what a difference it will make to the way you feel.

You will find a lot of support here from other health anxiety sufferers who will be able to relate to the way you feel. It is really difficult to break the cycle of worry. I don't know if you have had any cognitive behaviour therapy, but it can help to break the negative thought process, and a lot of people find it helpful.

I hope you will be feeling happier with life soon xx

30-04-10, 22:24
Oh darling :( that sucks. Well look, you aren't the only one to be suffering from these things. You'd be surprised at how many women wear wigs. It can be a cultural thing. You can get real hair weaved into your existing hair to make it thicker. I'm not sure how it costs, but I think it only lasts a few weeks or months.

It sounds to me as though you've been googling your symptoms haven't you? Paget's disease?? If you're worried, take it to a doctor, don't google it! A rash on your nipple could just be from fabric irritation, or something similarly simple. Don't go thinking you have cancer before you go to the doc's.

One thing you must remember is that attitude is very important. Don't identify yourself by the problems with your body. You are much more than that. Your eloquence indicates you're an intelligent woman. I am sure there are plenty of lovely aspects to your personality that people love you for. People will find you attractive whatever you look like.

Most of your ailments seem to be to do with your sexuality. Do you think this is significant? Perhaps you are looking with things that could be wrong with you in more sexual areas of your body - perhaps you feel less sexy because of your hair loss and you look for other things that could make you less sexy. That's just an idea, does it ring true with you?

Hope that helps.... xx

01-05-10, 10:23
Thanks for the lovely replies.

So yes the hair thing isn't nice. I do know wigs can be nice, I have a 3/4 wig in my cupboard should I need it. I freaked out last year when it got bad and got a lovely one just incase. I didn't really wear it much as I grew some back but it's nice knowing its there. Still I dont really want to wear it. I do go to a support forum specifically for the hair thing and have made some nice friends there which is good.

Yes I do google my symptoms. It's awful isn't it? I always tell myself I shouldn't and I always do. And alwys think I'm dying. Ergh I need to stop! I clearly have no willpower...

Lior, I never thought of that before but you may be right I suppose. I do feel a lot less attractive with the hair thing. But my boyfriend is lovely and has never stopped showing interest in me. He's supportive if I need the wig too. We've been together over 6 years, I dont worry about him leaving. And other than this I'm a fun person with lots of friends, nobody except him has a clue about how anxious I am. They'd be quite shocked I think as I hide it well.

Maybe CBT is a good idea. Thing is I'm about to go back to university to do a masters and re-train and I can't afford to pay for it. Can you get it on the NHS? Thing is I've never even mentioned these problems to my doc...unless they've guessed themselves!

01-05-10, 12:58
Hello Karlyo,

It is good to hear you have good support from other people who suffer from the same condition, and a lovely understanding boyfriend.

I think a lot of anxiety sufferers manage to hide their feelings from friends, and they haven't a clue how we are really feeling, which can sometimes make us feel even more isolated. It seems you have a good circle of friends though, and you get out and have fun, which is a very positive thing.

Unrelated to the article above, simulation data:
<<<
Crystal structures (calculated, from a machine-learned potential, ±0.03 eV/atom)

### LiBa6IrNb2Cl2O12
Space group P3m1 (No. 156), 24 atoms in the conventional cell
Cell: a = 5.821 Å, c = 15.305 Å
Ba ×1 at 0.0000 0.0000 0.3658
Ba ×1 at 0.0000 0.0000 0.7868
Ba ×1 at 0.3333 0.6667 0.6347
Ba ×1 at 0.3333 0.6667 0.8932
Ba ×1 at 0.0000 0.0000 0.0652
Ba ×1 at 0.3333 0.6667 0.2325
Li ×1 at 0.3333 0.6667 0.0643
Nb ×1 at 0.6667 0.3333 0.8175
Nb ×1 at 0.6667 0.3333 0.1851
Ir ×1 at 0.6667 0.3333 0.0003
Cl ×1 at 0.3333 0.6667 0.4290
Cl ×1 at 0.0000 0.0000 0.5791
O ×3 at 0.8207 0.6415 0.9115
O ×3 at 0.9959 0.4980 0.7578
O ×3 at 0.8288 0.6575 0.2457
O ×3 at 0.5089 0.0178 0.0896
Volume 449.1 Å³ per formula unit, formation energy -2.786 eV/atom

---

### Ba6MgIrNb2Cl2O12
Space group P3m1 (No. 156), 24 atoms in the conventional cell
Cell: a = 5.848 Å, c = 15.619 Å
Ba ×1 at 0.6667 0.3333 0.3702
Ba ×1 at 0.6667 0.3333 0.7824
Ba ×1 at 0.0000 0.0000 0.6335
Ba ×1 at 0.0000 0.0000 0.8725
Ba ×1 at 0.6667 0.3333 0.0468
Ba ×1 at 0.0000 0.0000 0.2429
Mg ×1 at 0.0000 0.0000 0.0593
Nb ×1 at 0.3333 0.6667 0.8166
Nb ×1 at 0.3333 0.6667 0.1940
Ir ×1 at 0.3333 0.6667 0.0009
Cl ×1 at 0.0000 0.0000 0.4325
Cl ×1 at 0.6667 0.3333 0.5786
O ×3 at 0.4854 0.9707 0.9103
O ×3 at 0.6567 0.8283 0.7527
O ×3 at 0.4940 0.9881 0.2529
O ×3 at 0.1802 0.3603 0.0964
Volume 462.7 Å³ per formula unit, formation energy -2.664 eV/atom

---

### Ba6MgIrNb2Cl2O12
Space group R3m (No. 160), 72 atoms in the conventional cell
Cell: a = 5.858 Å, c = 45.666 Å
Ba ×3 at 0.0000 0.0000 0.1475
Ba ×3 at 0.0000 0.0000 0.2813
Ba ×3 at 0.3333 0.6667 0.2297
Ba ×3 at 0.3333 0.6667 0.3244
Ba ×3 at 0.3333 0.6667 0.0349
Ba ×3 at 0.6667 0.3333 0.0882
Mg ×3 at 0.3333 0.6667 0.1159
Nb ×3 at 0.6667 0.3333 0.2888
Nb ×3 at 0.0000 0.0000 0.0739
Ir ×3 at 0.0000 0.0000 0.0176
Cl ×3 at 0.6667 0.3333 0.1573
Cl ×3 at 0.0000 0.0000 0.2142
O ×9 at 0.8201 0.6401 0.3221
O ×9 at 0.9959 0.4979 0.2706
O ×9 at 0.1581 0.3161 0.0993
O ×9 at 0.8424 0.6848 0.0465
Volume 452.3 Å³ per formula unit, formation energy -2.792 eV/atom

---

### Ba6MgIrNb2Cl2O12
Space group Cm (No. 8), 48 atoms in the conventional cell
Cell: a = 10.702 Å, b = 5.811 Å, c = 15.197 Å, β = 100.30 °
Ba ×2 at 0.1917 0.5000 0.3548
Ba ×2 at 0.1677 0.5000 0.7661
Ba ×2 at 0.3083 0.0000 0.6358
Ba ×2 at 0.3957 0.0000 0.8907
Ba ×2 at 0.1350 0.5000 0.0920
Ba ×2 at 0.3407 0.0000 0.2334
Mg ×2 at 0.2285 0.0000 0.0208
Nb ×2 at 0.0221 0.0000 0.8188
Nb ×2 at 0.4764 0.5000 0.1739
Ir ×2 at 0.4682 0.5000 0.0018
Cl ×2 at 0.3130 0.0000 0.4320
Cl ×2 at 0.1884 0.5000 0.5667
O ×4 at 0.0899 0.7848 0.9353
O ×4 at 0.4568 0.2420 0.7490
O ×4 at 0.0485 0.7450 0.2406
O ×2 at 0.1834 0.0000 0.7741
O ×4 at 0.3661 0.7399 0.0662
O ×2 at 0.3236 0.5000 0.2311
O ×2 at 0.1451 0.0000 0.1206
O ×2 at 0.3618 0.5000 0.8692
Volume 465.0 Å³ per formula unit, formation energy -2.702 eV/atom

Polymorphs of Ba6CaIrNb2Cl2O12 (±7 meV/atom)

a) P1, 479.3 Å³ per formula unit, energy above the lowest 0 meV/atom
   Ba: 3 to 10 O at 2.55–3.57 Å, 0 to 3 Cl at 3.05–3.35 Å
   Ca: 5 O at 2.25–2.35 Å
   Nb: 6 O at 1.88–2.19 Å
   Ir: 4 O at 2.00–2.09 Å
   Cl: 4 Ba at 3.05–3.35 Å
   O: 0 to 1 Ir at 2.00–2.09 Å, 1 Nb at 1.88–2.19 Å, 0 to 1 Ca at 2.25–2.35 Å, 3 to 4 Ba at 2.55–3.57 Å
b) P1, 476.7 Å³ per formula unit, energy above the lowest 46 meV/atom
   Ba: 3 to 9 O at 2.52–3.32 Å, 0 to 4 Cl at 3.06–3.78 Å
   Ca: 5 O at 2.29–2.50 Å
   Nb: 6 O at 1.86–2.37 Å
   Ir: 3 O at 1.83–2.09 Å
   Cl: 5 Ba at 3.06–3.78 Å
>>>

CBT is available on the NHS, but there can be long waiting lists - no doubt it varies from region to region. It would be a good idea to mention your concerns to your Doctor, because he may have other ideas which could be helpful.

I know you will find loads of support on this forum, which I am sure will help you to cope with your health anxiety. :hugs: